Thursday, 24 September 2009

E.P.: "The Most Powerful E.P. in the Universe" by Dinosaur Pile-Up

Can be heard at...
Likely to appeal to...
Those who long for the halcyon days when ‘cool’ meant clothes could be baggy and hair unkempt

Long hair? Check. Plaid shirts? Check. Crunching guitars? Check. Odd looking drummer? Check. Thanks to these attributes, Dinosaur Pile-Up are likely to make (and indeed already have had) poorly informed music critics mention them in the same breath as a certain Nirvana. This is perhaps an understandable reaction given the recent resurgence, or at least re-emergence, of the Pixies, Alice in Chains and Pearl Jam. Coupled with the refusal of Chris Cornell to go away this leaves only a Nirvana-shaped hole where grunge used to exist.

Wednesday, 23 September 2009

ALBUM: "Two Dancers" by Wild Beasts

Can be heard at...; spotify

Likely to appeal to...
Anyone and no-one. Aside from that, art-schoolers and open-minded students

It seems to be increasingly rare these days that you come across something wilfully different that doesn't smack of some conceited behind the scenes fabrication. Instead of the organically original coming to the fore, one gets the impression that instead overpaid men in suits work out some kind of random formula for passing off garbage as new and exciting, like Simon Cowell plotting a reggae-death metal mash up sung by a Romanian asylum seeker (Susan Boyle anyone?). Or bands trying to sound as wacky as possible in lieu of having any noteworthy talent, whilst music critics positively salivate over the brilliant ingenuity (see New Rave circa 2007). Thankfully, this is one of those satisfying occasions where a band makes you genuinely sit up and think: "oh...yeh... this really is kind of... INTERESTING".

Tuesday, 22 September 2009

ALBUM: 'Ignore the Ignorant' by The Cribs

Likely to appeal to... Lank-haired indie kids north of the Watford Gap, Smiths obsessives

Can be heard at...; spotify


The Cribs have always tried desperately hard to cultivate the image that they aren't trying desperately hard. On their previous effort Men's needs, Women's Needs, Whatever they preached "I've never been impressed by your friends from New York and London", whilst on breakthrough record The New Fellas they bemoaned “scenesters” within the musical community. Guitarist/vocalist Ryan Jarman promptly shacked up with Kate Nash. Ok, so they might not have been falling out of soho clubs at 3AM with powdered nostrils and supermodels in tow a la John Taylor, but brothers Gary and Ross might as well have simultaneously stepped out with Lily Allen and Peaches Geldof. As if to redress the credibility balance, which presumably they themselves had adjudicated on, the brothers Jarmans took the only action possible: recruit such a venerated 'indie' figure, oozing understated cool, that any relationship based faux pas would be forgotten. Enter ex-Smith and recent mercenary style hired guitar hand Johnny Marr. Presumably the fact that Marr was not from New York or London sealed his swift entrance into the Jarman fold.

Monday, 21 September 2009

LIVE: The Lemonheads at the HMV Forum, Kentish Town

<<<
Relaxed crystal structures (computed, machine-learned potential, ±0.05 eV/atom)

NaBa2Cd
Space group Imm2 (No. 44), 8 atoms in the conventional cell
Cell: a = 4.602 Å, b = 10.652 Å, c = 7.445 Å
Ba ×4 at 0.5000 0.7009 0.6838; neighbours 3 Cd at 3.58–3.77 Å, 4 Na at 3.94–4.49 Å, 7 Ba at 4.28–4.60 Å
Na ×2 at 0.5000 0.5000 0.2143; neighbours 2 Cd at 3.21 Å, 8 Ba at 3.94–4.49 Å
Cd ×2 at 0.0000 0.5000 0.9133; neighbours 2 Na at 3.21 Å, 6 Ba at 3.58–3.77 Å
Volume 182.5 Å³ per formula unit, formation energy -0.071 eV/atom

MgV6O15
Space group Cm (No. 8), 44 atoms in the conventional cell
Cell: a = 14.973 Å, b = 3.630 Å, c = 10.205 Å, β = 107.14 °
Mg ×2 at 0.0727 0.5000 0.3271; neighbours 5 O at 1.97–2.45 Å
V ×2 at 0.3772 0.5000 0.8755; neighbours 6 O at 1.59–2.30 Å
V ×2 at 0.1138 0.0000 0.1028; neighbours 6 O at 1.66–2.22 Å
V ×2 at 0.2150 0.5000 0.5898; neighbours 6 O at 1.63–2.67 Å
V ×2 at 0.1664 0.5000 0.9001; neighbours 6 O at 1.57–2.33 Å
V ×2 at 0.3378 0.0000 0.1000; neighbours 6 O at 1.62–2.31 Å
V ×2 at 0.2862 0.0000 0.4053; neighbours 6 O at 1.57–2.73 Å
O ×2 at 0.3155 0.5000 0.0565; neighbours 4 V at 1.87–2.33 Å
O ×2 at 0.3960 0.5000 0.7304; neighbours 2 V at 1.59–2.67 Å
O ×2 at 0.2439 0.5000 0.4129; neighbours 3 V at 1.93–1.98 Å, 1 Mg at 2.45 Å
O ×2 at 0.1350 0.5000 0.0854; neighbours 3 V at 1.86–2.08 Å
O ×2 at 0.2381 0.5000 0.7864; neighbours 3 V at 1.80–2.01 Å
O ×2 at 0.1014 0.5000 0.5282; neighbours 1 V at 1.63 Å, 1 Mg at 1.97 Å
O ×2 at 0.0647 0.5000 0.7970; neighbours 1 V at 1.57 Å
O ×2 at 0.4407 0.0000 0.2115; neighbours 1 V at 1.62 Å, 1 Mg at 1.98 Å
O ×2 at 0.0043 0.0000 0.0005; neighbours 2 V at 1.66–1.95 Å
O ×2 at 0.3961 0.0000 0.4584; neighbours 1 V at 1.57 Å
O ×2 at 0.2637 0.0000 0.2223; neighbours 3 V at 1.80–2.22 Å
O ×2 at 0.3691 0.0000 0.9231; neighbours 3 V at 1.89–1.99 Å
O ×2 at 0.2516 0.0000 0.5780; neighbours 3 V at 1.91–1.98 Å
O ×2 at 0.1001 0.0000 0.2674; neighbours 2 V at 1.75–2.73 Å, 2 Mg at 1.99 Å
O ×2 at 0.1853 0.0000 0.9600; neighbours 4 V at 1.91–2.31 Å
Volume 265.0 Å³ per formula unit, formation energy -2.436 eV/atom

CdNCl3
Space group P2_1/c (No. 14), 20 atoms in the conventional cell
Cell: a = 3.755 Å, b = 8.780 Å, c = 15.220 Å, β = 101.93 °
Cd ×4 at 0.3075 0.6565 0.5653; neighbours 5 Cl at 2.51–2.68 Å, 1 N at 2.51 Å
N ×4 at 0.4524 0.6896 0.7328; neighbours 1 Cl at 1.58 Å, 1 Cd at 2.51 Å
Cl ×4 at 0.6569 0.6022 0.8195; neighbours 1 N at 1.58 Å
Cl ×4 at 0.8321 0.4496 0.6001; neighbours 3 Cd at 2.63–2.68 Å
Cl ×4 at 0.7998 0.8456 0.5531; neighbours 2 Cd at 2.51 Å
Volume 122.7 Å³ per formula unit, formation energy -0.162 eV/atom

Na2LaScP2SO12
Space group P1 (No. 1), 114 atoms in the conventional cell
Cell: a = 8.917 Å, b = 8.935 Å, c = 22.377 Å, α = 90.28 °, β = 90.07 °, γ = 119.36 °
Na: neighbours 5 to 8 O at 2.20–3.03 Å
La: neighbours 7 to 8 O at 2.35–3.41 Å
Sc: neighbours 6 to 7 O at 1.97–2.33 Å
P: neighbours 4 O at 1.52–1.57 Å
S: neighbours 4 O at 1.45–1.50 Å
O: neighbours 0 to 1 S at 1.45–1.50 Å, 0 to 1 Sc at 1.97–2.33 Å, 0 to 1 P at 1.52–1.57 Å, 0 to 2 Na at 2.20–3.03 Å, 0 to 2 La at 2.35–3.41 Å
Volume 259.0 Å³ per formula unit, formation energy -2.815 eV/atom

TlCoCl3
Space group P6_3cm (No. 185), 30 atoms in the conventional cell
Cell: a = 11.800 Å, c = 5.987 Å
Tl ×6 at 0.0000 0.6652 0.2529; neighbours 9 Cl at 3.27–3.45 Å
Co ×4 at 0.6667 0.3333 0.5499; neighbours 6 Cl at 2.43 Å
Co ×2 at 0.0000 0.0000 0.4340; neighbours 6 Cl at 2.43–2.44 Å
>>>

Can be heard at...; spotify

Perhaps the best word to describe The Lemonheads’ career is overshadowed. Despite perfecting a distinctly alluring form of grunge-lite in the wake of Nirvana’s Nevermind explosion in the early 1990s, they retained only a fleeting moment of mainstream success, and even then largely due to an average cover of Simon and Garfunkel’s ‘Mrs Robinson’ which has long since been disavowed. Similarly, whilst more revered indie-alternative bands such as the Pixies and Pearl Jam have sparked widespread interest (not to mention overblown remasters and box-sets) with their naughties reunions, the return of the Lemonheads since 2006 has come with more of a whimper than a bang, with two moderately received studio albums and a series of smallish tours.